Starting at the line with "0.6691", write out the rest of the lines below.

# Crystal structures (computed, from a machine-learned potential, ±5 kJ/mol per atom)

### Tb4IrCd
Space group F-43m (No. 216), 96 atoms in the conventional cell
Cell: a = 13.565 Å
Tb ×16 at 0.1509 0.6509 0.1509; neighbours 3 Ir at 2.83 Å, 3 Cd at 3.42 Å, 9 Tb at 3.45–3.80 Å
Tb ×24 at 0.3096 0.5000 0.0000; neighbours 2 Ir at 2.79 Å, 2 Cd at 3.47 Å, 10 Tb at 3.59–3.65 Å
Tb ×24 at 0.4383 0.2500 0.2500; neighbours 2 Cd at 3.27 Å, 10 Tb at 3.45–3.61 Å, 2 Ir at 3.45 Å
Cd ×16 at 0.4201 0.4201 0.4201; neighbours 3 Cd at 3.07 Å, 9 Tb at 3.27–3.47 Å
Ir ×16 at 0.8589 0.3589 0.3589; neighbours 9 Tb at 2.79–3.45 Å
Volume 156.0 Å³ per formula unit, formation energy -280 kJ/mol

---

### Tm4IrCd
Space group F-43m (No. 216), 96 atoms in the conventional cell
Cell: a = 13.359 Å
Tm ×16 at 0.3496 0.3496 0.8496; neighbours 3 Ir at 2.79 Å, 3 Cd at 3.36 Å, 9 Tm at 3.39–3.76 Å
Tm ×24 at 0.6902 0.5000 0.5000; neighbours 2 Ir at 2.75 Å, 2 Cd at 3.42 Å, 10 Tm at 3.53–3.59 Å
Tm ×24 at 0.5610 0.2500 0.7500; neighbours 2 Cd at 3.21 Å, 10 Tm at 3.39–3.57 Å, 2 Ir at 3.39 Å
Cd ×16 at 0.5805 0.5805 0.0805; neighbours 3 Cd at 3.04 Å, 9 Tm at 3.21–3.42 Å
Ir ×16 at 0.6413 0.6413 0.6413; neighbours 9 Tm at 2.75–3.39 Å
Volume 149.0 Å³ per formula unit, formation energy -297 kJ/mol

---

### Y2IrCd
Space group P4/mmm (No. 123), 4 atoms in the conventional cell
Cell: a = 4.965 Å, c = 3.570 Å
Y ×2 at 0.5000 0.0000 0.0000; neighbours 4 Ir at 3.06 Å, 4 Cd at 3.06 Å, 6 Y at 3.51–3.57 Å
Cd ×1 at 0.0000 0.0000 0.5000; neighbours 8 Y at 3.06 Å, 4 Ir at 3.51 Å, 2 Cd at 3.57 Å
Ir ×1 at 0.5000 0.5000 0.5000; neighbours 8 Y at 3.06 Å, 4 Cd at 3.51 Å
Volume 88.0 Å³ per formula unit, formation energy -197 kJ/mol

---

### Y4IrCd
Space group F-43m (No. 216), 96 atoms in the conventional cell
Cell: a = 13.580 Å
Y ×16 at 0.5994 0.0994 0.0994; neighbours 3 Ir at 2.83 Å, 3 Cd at 3.41 Å, 9 Y at 3.46–3.82 Å
Y ×24 at 0.4400 0.2500 0.2500; neighbours 2 Ir at 2.80 Å, 2 Cd at 3.48 Å, 10 Y at 3.59–3.65 Å
Y ×24 at 0.3116 0.0000 0.5000; neighbours 2 Cd at 3.28 Å, 2 Ir at 3.46 Å, 10 Y at 3.46–3.62 Å
Cd ×16 at 0.3298 0.3298 0.8298; neighbours 3 Cd at 3.07 Å, 9 Y at 3.28–3.48 Å
Ir ×16 at 0.3917 0.3917 0.3917; neighbours 9 Y at 2.80–3.46 Å
Volume 156.5 Å³ per formula unit, formation energy -284 kJ/mol

K3Cd
Space group Pm-3m (No. 221), 4 atoms in the conventional cell
Cell: a = 5.842 Å
K ×3 at 0.0000 0.5000 0.5000
Cd ×1 at 0.0000 0.0000 0.0000
Volume 199.4 Å³ per formula unit, formation energy 34 kJ/mol
Same arrangement of atoms: MgHg3, Mg3Cd, AgHg3, Pr3Er

---

KMg14Cd
Space group Amm2 (No. 38), 32 atoms in the conventional cell
Cell: a = 10.483 Å, b = 6.511 Å, c = 11.286 Å
K ×2 at 0.5000 0.5000 0.6691
Mg ×2 at 0.0000 0.5000 0.6661
Mg ×2 at 0.0000 0.0000 0.6687
Mg ×4 at 0.5000 0.7587 0.4209
Mg ×4 at 0.0000 0.7455 0.4157
Mg ×8 at 0.2404 0.7560 0.5816
Mg ×4 at 0.2371 0.0000 0.3370
Mg ×4 at 0.2606 0.5000 0.3319
Cd ×2 at 0.5000 0.0000 0.6610
Volume 385.2 Å³ per formula unit, formation energy 126 kJ/mol

---

KMg6Cd
Space group Amm2 (No. 38), 16 atoms in the conventional cell
Cell: a = 5.113 Å, b = 6.488 Å, c = 12.534 Å
K ×2 at 0.5000 0.5000 0.3081
Mg ×4 at 0.5000 0.2425 0.0747
Mg ×2 at 0.5000 0.0000 0.3518
Mg ×4 at 0.0000 0.7540 0.4338
Mg ×2 at 0.0000 0.0000 0.1880
Cd ×2 at 0.0000 0.5000 0.1358
Volume 207.9 Å³ per formula unit, formation energy 112 kJ/mol

---

K10CdZr3Mo12O48
Space group R32 (No. 155), 222 atoms in the conventional cell
Cell: a = 10.565 Å, c = 37.505 Å
K ×6 at 0.6667 0.3333 0.2268

K ×2 at 0.5000 0.5000 0.6691
Mg ×2 at 0.0000 0.5000 0.6661
Mg ×2 at 0.0000 0.0000 0.6687
Mg ×4 at 0.5000 0.7587 0.4209
Mg ×4 at 0.0000 0.7455 0.4157
Mg ×8 at 0.2404 0.7560 0.5816
Mg ×4 at 0.2371 0.0000 0.3370
Mg ×4 at 0.2606 0.5000 0.3319
Cd ×2 at 0.5000 0.0000 0.6610
Volume 385.2 Å³ per formula unit, formation energy 126 kJ/mol

---

KMg6Cd
Space group Amm2 (No. 38), 16 atoms in the conventional cell
Cell: a = 5.113 Å, b = 6.488 Å, c = 12.534 Å
K ×2 at 0.5000 0.5000 0.3081
Mg ×4 at 0.5000 0.2425 0.0747
Mg ×2 at 0.5000 0.0000 0.3518
Mg ×4 at 0.0000 0.7540 0.4338
Mg ×2 at 0.0000 0.0000 0.1880
Cd ×2 at 0.0000 0.5000 0.1358
Volume 207.9 Å³ per formula unit, formation energy 112 kJ/mol

---

K10CdZr3Mo12O48
Space group R32 (No. 155), 222 atoms in the conventional cell
Cell: a = 10.565 Å, c = 37.505 Å
K ×6 at 0.6667 0.3333 0.2268